
Many of the folks who staffed AlphaSim are now affiliated with Virtavia, so I see no reason why they wouldn't eventually release the PBY and other older FS9 designs as freeware if sales drop off to a point where they may as well give 'em away. That probably won't happen for a while. For now I'd be happy to see Virtavia just make the PBY available as payware again. I haven't seen it listed yet at Flight Sim Pilot Shop or Sim Market.

a simple yes or no would have been nice, but that works too... thank you
I didn't mean to start a big fight here, I have a lot Alphasim aircraft myself and there all my favorite especially their EA-6B Prowler. I just thought that they might release their Catalina as freeware considering that they've released alot of their older planes as freeware. Once again, I didn't mean to start up a big fight.


Needs shockwave (A2A simulations) light upgrade. Would really complement the picture.
I use Shockwave 3D Lights for the landing lights :jump:


//Types: 1=beacon, 2=strobe, 3=navigation, 4=cockpit, 5=landing

light.0 = 3, 2.86, -50.00, 8.60, fx_navred
light.1 = 3, 2.86, 50.00, 8.60, fx_navgre
light.2 = 3, -39.50, 0.00, 15.36, fx_navwhi
light.3 = 4, 12.00, 0.00, 3.31, fx_vclight
light.4 = 5, 4, -16, 7.5, fx_Shockwave_landing_light // Shockwave light
light.5 = 5, 4, 16, 7.5, fx_Shockwave_landing_light // Shockwave light
I didn't mean to start a big fight here, I have a lot Alphasim aircraft myself and there all my favorite especially their EA-6B Prowler. I just thought that they might release their Catalina as freeware considering that they've released alot of their older planes as freeware. Once again, I didn't mean to start up a big fight.


Quicksand Jr,

You've done nothing wrong. My comments weren't directed at you.


I don't think it is that simple. Yes or No with out a logical reason why yes or no is kind of empty and makes the question not worth posting.

Truth is I don't think they will. The reason why I don't think so is it is not in the current catalog with Virtavia. Since Alpha sim was made up of a group of Developers the Developer who made the Catalina might have left Alphasim and taken the rights to the model with them (or at least their part).

Which would be why it is not in the current Virtavia line up.

Another reason is I look for them to make every dime they can from the models they do have the rights to and I don't begrudge them for that.
Does anybody think/know if Vitaria (Alphasim) will ever release their PBY Catalina as freeware for FS9?

Nobody here thinks, and most definitely don't know ;)
EDIT: This is a little joke OK? just in case anyone misses that...
Nice screens claudius24! I am tempted to look at that model again when it comes around.

Meantime, flipping through, Mike Stone's PBY has an astonishing number of repaints, must be 70 or so!
Clearly a popular model, then...

Alphasim Catalina on patrol around Skagway ... :jump:



Pretty....pretty....great paint with colors that compliment the Catalina !
Nobody here thinks, and most definitely don't know ;)
EDIT: This is a little joke OK? just in case anyone misses that...
Nice screens claudius24! I am tempted to look at that model again when it comes around.

Meantime, flipping through, Mike Stone's PBY has an astonishing number of repaints, must be 70 or so!
Clearly a popular model, then...

Definitely still popular in my hangar!
First off, I’d like to apologize to those who interpreted my response to Quicksand Jr’s original question as a criticism of ALPHASIM and/or Virtavia. It was not intended as critical of either.

The question got me to thinking, though, about ALPHASIM & Virtavia and I simply asked another question. I was not trying to start anything or to raise anyone‘s hackles. I am just interested in whether or not Virtavia will be there for ALPHASIM customers as it relates to customer service and support. They’ve yet, as far as I know, to say anything in this regard.

Having, in the past, invested a fair amount of my flightsim related discretionary income in their - ALPHASIM’s - products, this is really only proactive consumerism on my part. I am only looking out for my best interests and, at the very least, in increasing my own understanding of things as they currently stand.
As far as I’m concerned, it’s a non-issue now and, pending a decision by Virtavia to make it’s policies known publicly, ‘nuff said. LA

Alphasim VS Mike Stone ....

Panel Ken Mitchell

Panel Alpha

Mike Stone


Mike Stone


Alpha IMHO is a winner ....
MS is free ... AS is payware ... so far :)
I know Mike Stone's PBY is a good model, I currently have it. I'vejust always wanted Alphasim's PBY

The page is interrupted here by calculated results:
=====
## Crystal structures of H7ClO3 (calculated, from a machine-learned potential, ±7 meV/atom)

1) Cc, 106.3 Å³ per formula unit, energy above the lowest 0 meV/atom
   H: 1 O at 0.98–1.06 Å
   O: 2 to 3 H at 0.98–1.06 Å

2) Cc, 112.5 Å³ per formula unit, energy above the lowest 15 meV/atom
   H: 1 O at 0.97–1.03 Å
   O: 2 to 3 H at 0.97–1.03 Å

3) P1, 108.8 Å³ per formula unit, energy above the lowest 7 meV/atom
   H: 1 O at 0.98–1.04 Å
   O: 2 to 3 H at 0.98–1.04 Å


## Crystal structures of H7SIO10

A) I4_1/a, 192.2 Å³ per formula unit, relative energy 0 meV/atom; a = 18.426 Å, c = 9.055 Å
   H: 1 O at 0.99 Å
   S: 4 O at 1.45–1.55 Å
   I: 6 O at 1.86–1.88 Å
   O: 0 to 1 S at 1.45–1.55 Å, 0 to 1 H at 0.99 Å, 0 to 1 I at 1.86–1.88 Å

B) P-1, 193.1 Å³ per formula unit, relative energy 1 meV/atom; a = 5.690 Å, b = 5.860 Å, c = 12.116 Å, α = 86.5 °, β = 85.7 °, γ = 73.6 °
   H: 1 O at 0.98–1.00 Å
   S: 4 O at 1.44–1.55 Å
   I: 6 O at 1.86–1.88 Å
   O: 0 to 1 H at 0.98–1.00 Å, 0 to 1 I at 1.86–1.88 Å, 0 to 1 S at 1.44–1.55 Å


## Crystal structures of H8N2Se2O5 (±11 kJ/mol)

1) P2_12_12_1, 169.7 Å³ per formula unit, relative energy 0.0 kJ/mol; a = 6.918 Å, b = 7.386 Å, c = 13.287 Å
   H: 1 N at 1.03 Å
   Se: 3 O at 1.65–1.85 Å
   N: 4 H at 1.03 Å
   O: 1 to 2 Se at 1.65–1.85 Å
2) P2_12_12_1, 169.0 Å³ per formula unit, relative energy 1.4 kJ/mol; a = 7.037 Å, b = 7.466 Å, c = 12.871 Å
   H: 1 N at 1.02–1.04 Å
   Se: 3 O at 1.65–1.84 Å
   N: 4 H at 1.02–1.04 Å
   O: 1 to 2 Se at 1.65–1.84 Å


## Crystal structures of H8PN4I (±2 kcal/mol)

a) P4/nbm, 171.7 Å³ per formula unit, relative energy 0.0 kcal/mol; a = 8.454 Å, c = 4.805 Å
   P: 4 N at 1.62 Å
   H: 1 N at 1.01 Å
   N: 2 H at 1.01 Å, 1 P at 1.62 Å

b) P-1, 164.2 Å³ per formula unit, relative energy 108.9 kcal/mol; a = 5.039 Å, b = 7.467 Å, c = 9.000 Å, α = 84.2 °, β = 84.2 °, γ = 77.9 °
   P: 1 N at 1.72 Å, 1 P at 2.04 Å
   H: 1 N at 1.02–1.04 Å
   N: 1 to 3 H at 1.02–1.04 Å, 1 N at 1.44 Å, 0 to 1 P at 1.72 Å


## Crystal structures of H9BrO4

1) P1, 152.7 Å³ per formula unit, energy above the lowest 7.8 kcal/mol
   H: 1 O at 0.97–1.08 Å
   O: 2 to 3 H at 0.97–1.08 Å

2) P2_1, 140.6 Å³ per formula unit, energy above the lowest 5.2 kcal/mol
   H: 1 O at 0.97–1.03 Å
   O: 2 to 3 H at 0.97–1.03 Å

3) P2_1, 135.9 Å³ per formula unit, energy above the lowest 0.0 kcal/mol
   H: 1 O at 0.97–1.04 Å
   O: 2 to 3 H at 0.97–1.04 Å

4) P2_1, 138.4 Å³ per formula unit, energy above the lowest 3.7 kcal/mol
   H: 1 O at 0.97–1.06 Å
   O: 2 to 3 H at 0.97–1.06 Å


## Crystal structures of H9PN2O4 (±7 meV/atom)

1) P2_1/c, 137.0 Å³ per formula unit, energy above the lowest 2 meV/atom; a = 11.279 Å, b = 15.214 Å, c = 6.387 Å, β = 90.9 °
   P: 4 O at 1.52–1.60 Å
   H: 0 to 1 O at 1.00 Å, 0 to 1 N at 1.02–1.04 Å
   N: 4 H at 1.02–1.04 Å
   O: 0 to 1 H at 1.00 Å, 1 P at 1.52–1.60 Å

2) P2_1/c, 132.6 Å³ per formula unit, energy above the lowest 0 meV/atom; a = 10.684 Å, b = 6.642 Å, c = 7.928 Å, β = 109.5 °
   P: 4 O at 1.52–1.59 Å
   H: 0 to 1 O at 0.99 Å, 0 to 1 N at 1.03 Å
   N: 4 H at 1.03 Å
   O: 0 to 1 H at 0.99 Å, 1 P at 1.52–1.59 Å

-----

## Relaxed crystal structure (computed, ±3 kJ/mol per atom)

Rb2CdC2Cl2O5
Space group Pbcm (No. 57), 48 atoms in the conventional cell
Cell: a = 5.935 Å, b = 10.901 Å, c = 15.395 Å
Rb ×8 at 0.6828 0.5856 0.1171; neighbours 4 O at 2.91–3.04 Å, 4 Cl at 3.21–3.66 Å
Cd ×4 at 0.1476 0.3902 0.2500; neighbours 4 O at 2.24–2.38 Å, 2 Cl at 2.57 Å
=====
The page goes on here.

btw, where can I get the panel by Ken Mitchell?, I like it
I know Mike Stone's PBY is a good model, I currently have it. I'vejust always wanted Alphasim's PBY

btw, where can I get the panel by Ken Mitchell?, I like it
not sure if it's still available. i think i got it from avsim. or might search
First off, I’d like to apologize to those who interpreted my response to Quicksand Jr’s original question as a criticism of ALPHASIM and/or Virtavia. It was not intended as critical of either.

You didn't response to Quicksand's question. You posed another insinuating question. And then another one...
The sarcasm was so evident and you were not critical? Come on! Indeed: enough said.


thanks for the tip, I've tried Flightsim, no go..... but I'll try Avsim :)

FS2004 (ACOF) - FS2004 Panels FS2004 Panel--Consolidated PBY5 Catalina
[SIZE=-1] [ Download | View ] [/SIZE]
Name: Size: 12,700,040 Date: 09-26-2005 Downloads: 2,900
FS2004 Panel--Consolidated PBY5 Catalina. This panel was made for Mike Stone's PBY5 aircraft (SPBY5A.ZIP). By Ken Mitchell.[/SIZE]
And don't miss the update for MS Catalina !!

FS2004 (ACOF) - FS2004 Warbirds FS2004 Consolidated PBY Update
[SIZE=-1] [ Download | View ] [/SIZE]
Name: Size: 39,717 Date: 03-01-2007 Downloads: 2,004
FS2004 Consolidated PBY Update. The third update for Mike Stone's Consolidated PBY5A Catalina. The author has added another float point, and this time found the cause for it sticking on water and fixed it. It was the minimum pitch angle of the props. This update has everything any of the others had, so you only need this one. You do need the original aircraft (SPBY5A.ZIP). By Bob Chicilo.[/SIZE]